'''
# Crystal structures (calculated, ±0.7 kcal/mol per atom)

CsPr2Cl7
Space group Pnma (No. 62), 80 atoms in the conventional cell
Cell: a = 14.800 Å, b = 9.570 Å, c = 16.605 Å
Cs ×4 at 0.9180 0.7500 0.3933; neighbours 9 Cl at 3.21–3.77 Å
Cs ×4 at 0.5778 0.7500 0.4238; neighbours 11 Cl at 3.46–4.51 Å
Pr ×8 at 0.7459 0.5271 0.1562; neighbours 8 Cl at 2.75–2.91 Å
Pr ×4 at 0.7119 0.7500 0.9355; neighbours 8 Cl at 2.68–3.06 Å
Pr ×4 at 0.5147 0.7500 0.7444; neighbours 9 Cl at 2.79–3.55 Å
Cl ×8 at 0.9187 0.0726 0.1182; neighbours 2 Pr at 2.80–2.87 Å, 2 Cs at 3.65–3.95 Å
Cl ×8 at 0.7723 0.5259 0.4898; neighbours 2 Pr at 2.80–2.82 Å, 2 Cs at 3.44–3.75 Å
Cl ×4 at 0.8044 0.7500 0.6533; neighbours 3 Pr at 2.75–3.55 Å
Cl ×4 at 0.7462 0.7500 0.2662; neighbours 2 Pr at 2.81 Å, 2 Cs at 3.30–3.61 Å
Cl ×8 at 0.8316 0.0738 0.3000; neighbours 3 Pr at 2.87–2.98 Å, 1 Cs at 3.69 Å
Cl ×8 at 0.5697 0.5115 0.2261; neighbours 2 Pr at 2.84–2.86 Å, 2 Cs at 3.77–4.00 Å
Cl ×4 at 0.5243 0.7500 0.9155; neighbours 2 Pr at 2.80–2.84 Å, 1 Cs at 3.54 Å
Cl ×4 at 0.8783 0.7500 0.8712; neighbours 2 Pr at 2.68–2.79 Å, 1 Cs at 4.51 Å
Cl ×4 at 0.8440 0.7500 0.0768; neighbours 3 Pr at 2.90–3.06 Å, 1 Cs at 3.46 Å
Cl ×4 at 0.6342 0.7500 0.0904; neighbours 3 Pr at 2.82–2.91 Å, 1 Cs at 3.21 Å
Volume 294.0 Å³ per formula unit, formation energy -609 kcal/mol

Cs3PrCl6
Space group Fm-3m (No. 225), 40 atoms in the conventional cell
Cell: a = 11.792 Å
Cs ×4 at 0.0000 0.0000 0.5000; neighbours 6 Cl at 3.19 Å
Cs ×8 at 0.7500 0.7500 0.2500; neighbours 12 Cl at 4.18 Å
Pr ×4 at 0.0000 0.5000 0.5000; neighbours 6 Cl at 2.70 Å
Cl ×24 at 0.7294 0.0000 0.5000; neighbours 1 Pr at 2.70 Å, 5 Cs at 3.19–4.18 Å
Volume 409.9 Å³ per formula unit, formation energy -555 kcal/mol
Same arrangement of atoms: K3AlBr6, Rb3AsBr6, Cs3GaI6, K3EuF6

Cs2RbPrCl6
Space group Fm-3m (No. 225), 40 atoms in the conventional cell
Cell: a = 11.483 Å
Cs ×8 at 0.2500 0.7500 0.7500; neighbours 12 Cl at 4.06 Å
Rb ×4 at 0.5000 0.5000 0.0000; neighbours 6 Cl at 3.04 Å
Pr ×4 at 0.5000 0.0000 0.0000; neighbours 6 Cl at 2.70 Å
Cl ×24 at 0.2354 0.5000 0.0000; neighbours 1 Pr at 2.70 Å, 1 Rb at 3.04 Å, 4 Cs at 4.06 Å
Volume 378.5 Å³ per formula unit, formation energy -561 kcal/mol
Same arrangement of atoms: Ca2ZrNbO6, K2HgCrF6, Sr2InOsO6, Ba2MnTeO6

Cs2PtCl4
Space group Cmcm (No. 63), 28 atoms in the conventional cell
Cell: a = 10.329 Å, b = 10.337 Å, c = 9.255 Å
Cs ×8 at 0.7528 0.7496 0.7500; neighbours 8 Cl at 3.48 Å
Pt ×4 at 0.5000 0.5000 0.5000; neighbours 4 Cl at 2.31 Å
Cl ×8 at 0.0000 0.7764 0.4963; neighbours 1 Pt at 2.31 Å, 4 Cs at 3.48 Å
Cl ×8 at 0.7238 0.5000 0.0000; neighbours 1 Pt at 2.31 Å, 4 Cs at 3.48 Å
Volume 247.0 Å³ per formula unit, formation energy -257 kcal/mol


# Crystal structures (±0.03 eV/atom)

### Cs2RbSbCl6
Space group Fm-3m (No. 225), 40 atoms in the conventional cell
Cell: a = 11.284 Å
Cs ×8 at 0.2500 0.7500 0.7500
Rb ×4 at 0.5000 0.0000 0.5000
Sb ×4 at 0.0000 0.0000 0.5000
Cl ×24 at 0.2321 0.0000 0.5000
Volume 359.2 Å³ per formula unit, formation energy -1.773 eV/atom
Same arrangement of atoms: Cs2TlSbI6, Pb2YbNbO6, K2NiHgF6, Cs2YAuCl6

### CsRb2ScCl6
Space group Fm-3m (No. 225), 40 atoms in the conventional cell
Cell: a = 11.266 Å
Cs ×4 at 0.0000 0.0000 0.0000
Rb ×8 at 0.2500 0.2500 0.2500
Sc ×4 at 0.0000 0.0000 0.5000
Cl ×24 at 0.2190 0.0000 0.5000
Volume 357.5 Å³ per formula unit, formation energy -2.318 eV/atom
Same arrangement of atoms: K2NaGaF6, Sr2SmSbO6, K2NaGaCl6, Rb2HgCrF6
'''

Starting at the line with "Pb2YbNbO6, K2NiHgF6,", write out the rest of the lines before this.

Same arrangement of atoms: Cs2TlSbI6, Pb2YbNbO6, K2NiHgF6, Cs2YAuCl6

### CsRb2ScCl6
Space group Fm-3m (No. 225), 40 atoms in the conventional cell
Cell: a = 11.266 Å
Cs ×4 at 0.0000 0.0000 0.0000
Rb ×8 at 0.2500 0.2500 0.2500
Sc ×4 at 0.0000 0.0000 0.5000
Cl ×24 at 0.2190 0.0000 0.5000
Volume 357.5 Å³ per formula unit, formation energy -2.318 eV/atom
Same arrangement of atoms: K2NaGaF6, Sr2SmSbO6, K2NaGaCl6, Rb2HgCrF6